== Data ==
'''
**Calculated conformers (isolated molecules, atoms numbered as in the SMILES, hydrogens last, from a machine-learned potential, ±0.1 kcal/mol)**

**C[C@H]([C@H]1C[C@@H](S)C[C@H]1CCO)[C@@H]1CN[C@]2(N)OCC[C@@]2(Br)C[C@H]1C**

conformer: shape, ΔE (kcal/mol)
1: C1-C2-C3-C4 56°; C4-C5-S6-H33 -177°; C7-C8-C9-C10 -159°; C8-C9-C10-O11 59°; C9-C10-O11-H41 -92°; hydrogen bond O11-H···N16 2.03 Å, 0.00
2: C1-C2-C3-C4 66°; C4-C5-S6-H33 -176°; C7-C8-C9-C10 -81°; C8-C9-C10-O11 179°; C9-C10-O11-H41 -61°, 0.74
3: C1-C2-C3-C4 -17°; C4-C5-S6-H33 -177°; C7-C8-C9-C10 -75°; C8-C9-C10-O11 -62°; C9-C10-O11-H41 -66°, 6.14
4: C1-C2-C3-C4 67°; C4-C5-S6-H33 -60°; C7-C8-C9-C10 -94°; C8-C9-C10-O11 61°; C9-C10-O11-H41 -67°, 6.70
5: C1-C2-C3-C4 45°; C4-C5-S6-H33 -176°; C7-C8-C9-C10 -78°; C8-C9-C10-O11 -65°; C9-C10-O11-H41 177°, 8.32

**C[C@H]1C[C@]2(C#N)C[C@H](B(O)O)CN(CO)[C@H]2[C@@H](B(O)O)N1**

1: C7-C8-B9-O10 -21°; C8-B9-O10-H31 3°; C8-B9-O11-H32 -6°; C12-N13-C14-O15 -70°; N13-C14-O15-H37 82°; C1 on C2 axial; C5 on C4 axial; C7 on C4 equatorial; N13 on C16 equatorial; B18 on C17 axial; C3 on C4 equatorial; C5 on C4 axial; B9 on C8 equatorial; C14 on N13 equatorial; C17 on C16 equatorial; hydrogen bond O19-H···N21 2.28 Å; hydrogen bond O20-H···N13 2.16 Å, 0.00
2: C7-C8-B9-O10 33°; C8-B9-O10-H31 177°; C8-B9-O11-H32 -178°; C12-N13-C14-O15 -69°; N13-C14-O15-H37 78°; hydrogen bond O19-H···N13 1.89 Å, 0.63
3: C7-C8-B9-O10 113°; C8-B9-O10-H31 1°; C8-B9-O11-H32 2°; C12-N13-C14-O15 -74°; N13-C14-O15-H37 -167°; hydrogen bond O11-H···O15 1.81 Å; hydrogen bond O19-H···N13 1.90 Å, 3.51
4: C7-C8-B9-O10 -174°; C8-B9-O10-H31 -179°; C8-B9-O11-H32 179°; C12-N13-C14-O15 -84°; N13-C14-O15-H37 -69°; hydrogen bond O15-H···O20 2.19 Å, 5.76
5: C7-C8-B9-O10 164°; C8-B9-O10-H31 -3°; C8-B9-O11-H32 -179°; C12-N13-C14-O15 68°; N13-C14-O15-H37 -178°; hydrogen bond O20-H···N6 2.11 Å, 7.26

**C[C@H]1C[C@]2(C#N)C[C@H](B(O)O)CN(CO)[C@@H]2[C@@H](B(O)O)N1**

1: C7-C8-B9-O10 29°; C8-B9-O10-H31 -1°; C8-B9-O11-H32 -178°; C12-N13-C14-O15 174°; N13-C14-O15-H37 -55°; C1 on C2 equatorial; C5 on C4 equatorial; C7 on C4 axial; N13 on C16 equatorial; B18 on C17 equatorial; C3 on C4 equatorial; C5 on C4 axial; B9 on C8 equatorial; C14 on N13 equatorial; C17 on C16 axial; hydrogen bond O20-H···O15 2.02 Å, 0.00
2: C7-C8-B9-O10 -163°; C8-B9-O10-H31 -178°; C8-B9-O11-H32 178°; C12-N13-C14-O15 -137°; N13-C14-O15-H37 67°; C1 on C2 equatorial; C5 on C4 equatorial; C7 on C4 axial; N13 on C16 equatorial; B18 on C17 equatorial; C3 on C4 equatorial; C5 on C4 axial; B9 on C8 equatorial; C14 on N13 axial; C17 on C16 axial; hydrogen bond O19-H···O15 1.98 Å, 0.99
3: C7-C8-B9-O10 23°; C8-B9-O10-H31 177°; C8-B9-O11-H32 -178°; C12-N13-C14-O15 53°; N13-C14-O15-H37 73°; C1 on C2 equatorial; C5 on C4 equatorial; C7 on C4 axial; N13 on C16 equatorial; B18 on C17 equatorial; C3 on C4 equatorial; C5 on C4 axial; B9 on C8 equatorial; C14 on N13 axial; C17 on C16 axial; hydrogen bond O15-H···N6 2.17 Å, 1.87
4: C7-C8-B9-O10 -99°; C8-B9-O10-H31 -2°; C8-B9-O11-H32 4°; C12-N13-C14-O15 -140°; N13-C14-O15-H37 68°; C1 on C2 equatorial; C5 on C4 equatorial; C7 on C4 axial; N13 on C16 equatorial; B18 on C17 equatorial; C3 on C4 equatorial; C5 on C4 axial; B9 on C8 equatorial; C14 on N13 axial; C17 on C16 axial; hydrogen bond O20-H···O15 2.02 Å, 2.05
'''

== Task ==
Write out the line before this that has "C1-C2-C3-C4 56°;".

== Answer ==
1: C1-C2-C3-C4 56°; C4-C5-S6-H33 -177°; C7-C8-C9-C10 -159°; C8-C9-C10-O11 59°; C9-C10-O11-H41 -92°; hydrogen bond O11-H···N16 2.03 Å, 0.00

āThe Student Division International Council of Juristsā (headquarter in London) is a body of students working towards the promotion of administration of justice and the healthy development of law, suitable to social and economic needs of the peopleā.
The Council is actively involved in organizing campaigns for legal awareness and legal information to be used as a tool for advancement of public good. The Council intends to promote rule of law and social justice by making provision of free legal aid and by maintenance of an efficient system of legal advice.
We at council are dedicated to achieve following aims and objectives.
1. To apply the knowledge and the experience in the field of law for the promotion of the public good.
2. To promote uniformity of the legislation and of the judicial decisions in all civilized nations.
3. To promote the administration of justice and law and its healthy development, suitable to the social, economic and other needs of the people.
4. To uphold and promote the Rule of Law and social justice
1. To promote and protect the privileges, interest and prestige of the Council and to promote co-operation and solidarity among the attorneys, barristers, solicitors, pleaders, counsels, and advocates practicing in different countries.
2. To improve relations and cooperation amongst members of the Bar, between the Bar and the Bench, between the Bar and the public, and the Bench and the public and between the Bench, Bar and the jurists and the Bench, Bar and the jurists of other countries and also with the press, teachers of law and law students.
3. To work in cooperation with other societies, institutions and organizations (national or international) in the pursuit of all or any of the aims and objects of the Council
1. To assist the Bar in upholding its rights and the dignity in its relations with the executive, judiciary and legislation of their respective governments.
2. To uphold the honour, dignity and the independence of the Bar and the Bench, jurists, teachers and students of law and members of the press.
3. To set up a code of professional conduct, discipline and etiquette
1. To promote the science of jurisprudence and to encourage and conduct research and investigations in legal and allied fields.
2. To coordinate with governments, governmental organizations and agencies, non-governmental organizations, statutory bodies, and international organizations to disseminate information and impart knowledge and legal education to the public at large.
3. To improve the standard of legal education.
4. To establish legal institutions, educational institutions and ancillary institutions.
1. To organize campaigns for legal awareness and create a sense of self-confidence based upon legal knowledge of the people at large irrespective of caste, creed, religion and geographical boundaries.
2. To take measures for the provision of free legal aid to the poor and the establishment and maintenance of a system of prompt and efficient legal advice for persons irrespective of their income in all legal systems.
1. To sponsor delegates and representatives from amongst members and non-members of the Council to visit different places and participate in international, national and state level seminars, conferences, lectures and other events for carrying out the purposes of the Council
2. To organize seminars, conferences, lectures and other events in any of the world for training of jurists, members of legal profession, teachers of law, law students, the Bench and the public at large in matters relating to forensic science and allied areas and to work in co-ordination with international and national bodies for the said purpose.
3. To conduct and hold seminars, symposia, conferences, rallies, protests in any part of the world on issues and topics of interest to the jurists, members of legal profession, teachers of law, law students and the Bench and the public at large.
4. To promote, organize and participate in International, National and State organizations of jurists, judges, lawyers and law teachers, law students and the press.
1. To publish newspapers, magazines, periodicals, publication of articles, treaties, books, reports and other relevant literature, and also to publish āThe International Juristā.
2. To take measures with a view to provide an efficient system of law reporting and promote publication of works on law.
Board of Advisors
ā¢ Honāble Dr. Adish C Aggarwala, Sr Advocate, Supreme Court of India, President, International Council of Jurists,London
ā¢ Honāble Mr.Justice Awn S. AlāKhasawneh, Ex. Prime Minister of Jordan, Ex. Vice President, International Court of Justice
ā¢ Honāble Mr. Justice Iftikhar Mohammad Chaudhry, Ex. Chief Justice of Pakistan
ā¢ Honāble Mr. Justice Surendra Kumar Sinha, Chief Justice of Bangladesh
ā¢ The Rt. Honāble Mr. David Lammy, Member of Parliament of the United Kingdom, Ex. Minister of State for Innovation, Universities & Skills of the United Kingdom
ā¢ Honāble Sir James R. Mancham, KBE-Ph.D,Founding President of Republic of Seychelles
ā¢ Honāble Prof. (Dr). Holger Matt, Chairman, European Criminal Bar Association
ā¢ Honāble Mr. Justice Augustino Ramadhani, Judge, African Court of Human Peopleās Rights, Ex. Chief Justice of Tanzania
ā¢ Honāble Mr. Justice Al-Ustaad Abdullah Saeed,Chief Justice of Maldives
ā¢ Honāble Mr. Justice Andrew Nyirenda, SC, Chief Justice of Malawi
ā¢ Honāble Mr. Justice Alnashir Visram, Judge of the Court of Appeal of Kenya
ā¢ Honāble Mr. Justice James M. Farley,Ex. Judge, Supreme Court of Ontario (Canada)
ā¢ Honāble Mr. Pham Quoc Anh, MP, President, Vietnam Lawyers Association
The membership structure would work in a two tier system comprising of a Gold and Silver membership plans. ICJ is student driven entity and hence we need students to take maximum participation in building up this organization. To run our organization and promote the culture of legal studies we need a small gift amount as to the membership fees in return of which we provide lucrative incentives to our prospective members.
Gold Membership:
This membership plan is available to all Students who are currently pursuing a Graduation/ Post-Graduation Degree in Law.
Membership Fees: 1200 Rs
1. A Certificate of Membership
2. A Certificate of Recommendation
3. Free Pass to all ICJ conferences (Excluding transportation)
4. Free Publication in a reputed Journal
5. Discounts on conference fees organized by our partners.
6. Member will get Identity Card and Certificate of Membership in electronic form through e-mail.
7. The Member has the opportunity to participate in Conferences and Seminars organized by the Council. The Council provides the member with an opportunity to interact with eminent Judges, Jurists and legal luminaries from various countries, to exchange information, to expand their professional network and an opportunity to advance their interests.
8. In addition, the member while participating in the conference will be presented a Memento as a token of appreciation or will also receive two photographs of participation in the conference.
Silver Membership:
This membership plan is available to all Students who are currently pursuing a Graduation/ Post-Graduation Degree in Law.
Membership Fees: 700 Rs
1. A Certificate of Membership
2. Free Pass to all ICJ conferences (Excluding transportation)
3. Member will get Identity Card and Certificate of Membership in electronic form through e-mail.
The membership will have to be renewed on an annual basis and former members would receive a rebate on the membership fees:
Rebate for former members:
ā¢ Gold Membership: 300 Rs.
ā¢ Silver Membership: 200 Rs.
The payment may kindly be remitted by Bank transfer to Bank Account Number: 000701255659, Swift Code: ICICINBBXXX; RTGS No. ICIC0000007 with ICICI Bank Limited, Connaught Place Branch, New Delhi
Send us Cheque/Bank Draft in favour of Indian Council of JuristsĀ payable at New Delhi, India at Indian Council of Jurists Office at DS-423/424, New Rajinder Nagar, New Delhi-110060.
To expedite the formalities, kindly also send the application form along with facsimile copy of the Cheque/Bank Draft on E-mail: [email protected]
For more detals please email our us [email protected] or call us +91-8255090897 or visit www.studentdivisionicj.org
Membership brochure: –Ā membership-brochure-icj